[Material]
<<<
## Crystal structures of Li3SbO3 (calculated, from a machine-learned potential, ±1.1 kcal/mol)

1) I-43m, 78.3 Å³ per formula unit, relative energy 0.0 kcal/mol; a = 8.556 Å
   Li (0.377, 0.377, 0.912): 5 O at 1.89–2.19 Å
   Sb (0.141, 0.141, 0.859): 3 O at 1.93 Å
   O (0.629, 0.867, 0.371): 5 Li at 1.89–2.19 Å, 1 Sb at 1.93 Å

2) P2_13, 88.4 Å³ per formula unit, relative energy 16.4 kcal/mol; a = 7.070 Å
   Li (0.467, 0.467, 0.467): 3 O at 1.86 Å
   Li (0.764, 0.736, 0.264): 3 O at 2.00 Å
   Li (0.746, 0.246, 0.254): 3 O at 2.14 Å
   Sb (0.521, 0.479, 0.979): 3 O at 1.94 Å
   O (0.491, 0.741, 0.903): 3 Li at 1.86–2.14 Å, 1 Sb at 1.94 Å

---

## Crystal structures of Li3SbP2O8 (±2 kcal/mol)

a) P1, 159.4 Å³ per formula unit, energy above the lowest 0.0 kcal/mol
   Li: 3 to 5 O at 1.86–2.40 Å
   Sb: 3 to 4 O at 1.97–2.35 Å, 0 to 1 P at 2.95 Å
   P: 4 O at 1.50–1.59 Å, 0 to 1 Sb at 2.95 Å
   O: 1 P at 1.50–1.59 Å, 0 to 3 Li at 1.86–2.40 Å, 0 to 1 Sb at 1.97–2.35 Å
b) P2_1/c, 154.2 Å³ per formula unit, energy above the lowest 9.4 kcal/mol
   Li: 4 to 6 O at 1.88–2.48 Å
   Sb: 4 O at 2.01–2.27 Å
   P: 4 O at 1.50–1.60 Å
   O: 1 P at 1.50–1.60 Å, 0 to 1 Sb at 2.01–2.27 Å, 1 to 3 Li at 1.88–2.48 Å
c) R3, 154.6 Å³ per formula unit, energy above the lowest 17.9 kcal/mol
   Li: 4 to 6 O at 1.90–2.32 Å
   Sb: 3 to 6 O at 2.02–2.34 Å
   P: 4 O at 1.50–1.60 Å
   O: 1 P at 1.50–1.60 Å, 0 to 1 Sb at 2.02–2.34 Å, 1 to 4 Li at 1.90–2.32 Å

-----

Crystal structures (calculated, from a machine-learned potential, ±1.2 kcal/mol per atom)

Fe3TiO6
Space group P1 (No. 1), 40 atoms in the conventional cell
Cell: a = 5.889 Å, b = 5.894 Å, c = 14.421 Å, α = 89.20 °, β = 89.26 °, γ = 60.44 °
Ti ×1 at 0.5174 0.0195 0.9930
Ti ×1 at 0.1517 0.1651 0.8268
Ti ×1 at 0.5192 0.4945 0.5012
Ti ×1 at 0.0057 0.9844 0.5043
Fe ×1 at 0.8271 0.3242 0.2945
Fe ×1 at 0.1673 0.6670 0.9582
Fe ×1 at 0.4827 0.9961 0.6266
Fe ×1 at 0.8433 0.3433 0.0383
Fe ×1 at 0.1813 0.6663 0.7074
Fe ×1 at 0.5018 0.0076 0.3768
Fe ×1 at 0.8269 0.3356 0.6681
Fe ×1 at 0.1532 0.6507 0.3364
Fe ×1 at 0.3337 0.8336 0.1675
Fe ×1 at 0.8340 0.8314 0.1678
Fe ×1 at 0.6639 0.6683 0.8295
Fe ×1 at 0.3315 0.3349 0.1681
O ×1 at 0.1693 0.6695 0.0888
O ×1 at 0.4798 0.0010 0.7562
O ×1 at 0.8239 0.3193 0.4265
O ×1 at 0.0017 0.5011 0.2522
O ×1 at 0.3407 0.8567 0.9156
O ×1 at 0.6673 0.1669 0.5754
O ×1 at 0.4808 0.5143 0.2490
O ×1 at 0.8142 0.8284 0.9218
O ×1 at 0.1408 0.1461 0.5824
O ×1 at 0.0152 0.9788 0.2492
O ×1 at 0.3281 0.3131 0.9202
O ×1 at 0.6426 0.6585 0.5786
O ×1 at 0.4978 0.9982 0.2454
O ×1 at 0.8537 0.3452 0.9096
O ×1 at 0.1757 0.6710 0.5745
O ×1 at 0.6610 0.1630 0.0782
O ×1 at 0.0057 0.4908 0.7552
O ×1 at 0.3219 0.8221 0.4227
O ×1 at 0.1935 0.1504 0.0827
O ×1 at 0.5160 0.5147 0.7492
O ×1 at 0.8488 0.8507 0.4156
O ×1 at 0.6481 0.6940 0.0820
O ×1 at 0.0158 0.0058 0.7558
O ×1 at 0.3503 0.3512 0.4155
Volume 108.8 Å³ per formula unit, formation energy -479 kcal/mol

La3In4Ge
Space group I4/mcm (No. 140), 32 atoms in the conventional cell
Cell: a = 8.564 Å, c = 12.001 Å
La ×4 at 0.5000 0.5000 0.7500
La ×8 at 0.8360 0.3360 0.5000
In ×16 at 0.6436 0.1436 0.3148
Ge ×4 at 0.5000 0.5000 0.0000
Volume 220.0 Å³ per formula unit, formation energy -133 kcal/mol
Same arrangement of atoms: Nd3In4Ge, Ce3In4Ge

PtH9N2ClO2
Space group P2_1/c (No. 14), 60 atoms in the conventional cell
Cell: a = 7.838 Å, b = 4.250 Å, c = 18.791 Å, β = 110.50 °
H ×4 at 0.5106 0.2579 0.2385
H ×4 at 0.2305 0.7498 0.2601
H ×4 at 0.0242 0.6912 0.2450
>>>

[Request]
Give each line further up that contains "structures".

[Reply]
## Crystal structures of Li3SbO3 (calculated, from a machine-learned potential, ±1.1 kcal/mol)
## Crystal structures of Li3SbP2O8 (±2 kcal/mol)
Crystal structures (calculated, from a machine-learned potential, ±1.2 kcal/mol per atom)